

Vertical Indexing Conveyors

FEATURES: Design offers narrow foot print saving valuable floor place Accurate positioning for automated unloading Unique design allows for handling long parts for operator ease of use and flexibility Modular, common drive and take-ups Pallet pitch between 14″-42″ or greater Design allows for re-circulation of parts not unloaded Parts may be loaded and unloaded anywhere on the conveyor Maintenance friendly Flexible and modular design Fully automatic… Read more >

Horizontal Indexing Conveyors

FEATURES: One-piece welded frame design with common drive and take-ups Drive package is available in various ratios with integrated brake motor or Posidyne clutch brake and adjustable torque limiter Accurate positioning for automated loading and unloading Customizable lengths and widths available Operator and maintenance friendly Flexible and space saving design Fully automatic… Read more >

Buffering Conveyor / Accumulating Pallet Conveyor

FEATURES: Pallet design allows for continuous running chain with asynchronous pallet motion Conveyor’s Load End run independently from the Unload End The over/under design allows for varying load and unload cycle times Flexible design allows pallets stop locations to be set at any place along the conveyor Conveyors can convey wide range of part types, sizes, and weight Accumulate parts hanging from a part hanger, overhead configuration or parts placed in a parts nest in a tabletop configuration Accommodates both manual and robotic loading and unloading Flexible and modular design Fully automatic… Read more >

SMXI Wire Rod

FEATURES: The running costs for descaling can be reduced by 20% at the maximum as compared with our conventional machines Fitted with a shot quantity adjustment system that optimizes the shot quantity according to the steel or scale type. By optimizing the shot quantity, it is possible to prevent excess energy consumption and slow the wear of consumables.… Read more >

Structural Blast- SCRA

FEATURES: Structural blast machine Uniform surface finish Versatile for plate and multiple beams Advanced abrasive blow off Stability throughout the blase Less handling with correct orientation Lower maintenance cost Full production capabilities Floor mounted separator No part on part contact Complete part size Flexibility within work envelope

If you would like more information or a custom quote on a structural blast machine, please contact Sinto.… Read more >

SUA Rocker Barrel

FEATURES: Shaker Blast / Rocker Barrel Machine Greatly reduced work force, no workers are required to transport castings Comfortable and safe working conditions Compact layout is possible requiring only about half the space of an equivalent batch type machine Reduced lead time- continuous blasting minimizes time loss

Unrelated to the text above, a table of results:
____________
Crystal structure (calculated, machine-learned potential, ±3 kJ/mol per atom)

CuAs4S3Cl
Space group Pbcm (No. 57), 36 atoms in the conventional cell
Cell: a = 10.851 Å, b = 10.965 Å, c = 7.155 Å
Cu ×4 at 0.1941 0.2500 0.0000; neighbours 2 S at 2.28 Å, 2 Cl at 2.36 Å
As ×4 at 0.7500 0.2818 0.2500; neighbours 1 S at 2.24 Å, 2 As at 2.47 Å
As ×8 at 0.8600 0.0560 0.5769; neighbours 1 S at 2.25 Å, 2 As at 2.47 Å
As ×4 at 0.4333 0.0555 0.2500; neighbours 3 S at 2.24–2.27 Å
S ×8 at 0.7019 0.9303 0.9904; neighbours 2 As at 2.25 Å, 1 Cu at 2.28 Å
S ×4 at 0.5560 0.3518 0.2500; neighbours 2 As at 2.24 Å
Cl ×4 at 0.0523 0.2634 0.2500; neighbours 2 Cu at 2.36 Å
Volume 212.8 Å³ per formula unit, formation energy -250 kJ/mol

-----

Crystal structures of CuSe2 (calculated, ±7 meV/atom)

a) Pnnm, 57.5 Å³ per formula unit, relative energy 8 meV/atom
   Cu: 6 Se at 2.54–2.56 Å
   Se: 1 Se at 2.32 Å, 3 Cu at 2.54–2.56 Å
b) Pa-3, 56.3 Å³ per formula unit, relative energy 0 meV/atom
   Cu: 6 Se at 2.55 Å
   Se: 1 Se at 2.32 Å, 3 Cu at 2.55 Å

---

Relaxed crystal structure (±0.03 eV per atom)

### CuPSe2
Space group P3m1 (No. 156), 4 atoms in the conventional cell
Cell: a = 4.193 Å, c = 5.741 Å
Cu ×1 at 0.6667 0.3333 0.4849
P ×1 at 0.3333 0.6667 0.9899
Se ×1 at 0.6667 0.3333 0.9046
Se ×1 at 0.3333 0.6667 0.3806
Volume 87.4 Å³ per formula unit, formation energy 0.04 eV per formula unit

---

Median bond lengths in relaxed crystals

Cu–Se: neighbours 2; average length, median 2.29 Å; average length, middle 80% 2.27–2.32 Å; crystals 12; example Cu2Re3Se6. Cu–Se: neighbours 3; average length, median 2.38 Å; average length, middle 80% 2.35–2.46 Å; crystals 65; example CsCuPSe3. Cu–Se: neighbours 4; average length, median 2.46 Å; average length, middle 80% 2.40–2.56 Å; crystals 446; example CuPr2InSe5. Cu–Se: neighbours 6; average length, median 2.65 Å; average length, middle 80% 2.55–2.95 Å; crystals 18; example CuInP2Se6.
____________

If you would like more information or a custom quote on a rocker barrel machine, please contact Sinto.… Read more >

Sand Reclamation Systems

RSR Series Sand Reclamation system is designed to generate the optimum reclamation level for used sand. This system is so efficient, clay bonded sands reclaimed in the RSR can be used for chemically bonded cores.

~~~
Relaxed crystal structures (computed, ±3 kJ/mol per atom)

### Sr3CoTaO7
Space group Aea2 (No. 41), 48 atoms in the conventional cell
Cell: a = 5.449 Å, b = 5.448 Å, c = 21.500 Å
Sr ×4 at 0.5000 0.0000 0.5157; neighbours 10 O at 2.57–2.87 Å
Sr ×4 at 0.0000 0.0000 0.8054; neighbours 9 O at 2.32–3.14 Å
Sr ×4 at 0.5000 0.0000 0.6801; neighbours 9 O at 2.65–2.76 Å
Ta ×4 at 0.5000 0.0000 0.9041; neighbours 6 O at 1.89–2.05 Å
Co ×4 at 0.0000 0.0000 0.6030; neighbours 6 O at 1.85–2.38 Å
O ×4 at 0.0000 0.0000 0.6973; neighbours 1 Co at 2.03 Å, 5 Sr at 2.32–2.75 Å
O ×4 at 0.5000 0.0000 0.8087; neighbours 1 Ta at 2.05 Å, 5 Sr at 2.72–2.76 Å
O ×4 at 0.5000 0.0000 0.9922; neighbours 1 Ta at 1.89 Å, 1 Co at 2.38 Å, 4 Sr at 2.77 Å
O ×8 at 0.2617 0.2599 0.5952; neighbours 2 Co at 1.85–2.02 Å, 4 Sr at 2.57–2.66 Å
O ×8 at 0.1923 0.8077 0.9013; neighbours 2 Ta at 1.98 Å, 3 Sr at 2.54–3.14 Å
Volume 159.5 Å³ per formula unit, formation energy -3316 kJ/mol

---

### Sr3Co2TeO9
Space group C2/m (No. 12), 60 atoms in the conventional cell
Cell: a = 17.416 Å, b = 7.949 Å, c = 5.491 Å, β = 108.09 °
Sr ×4 at 0.0000 0.2398 0.5000; neighbours 12 O at 2.61–3.13 Å
Sr ×8 at 0.6617 0.2560 0.1551; neighbours 12 O at 2.53–3.12 Å
Co ×2 at 0.5000 0.0000 0.0000; neighbours 6 O at 1.86–2.10 Å
Co ×4 at 0.6621 0.5000 0.6598; neighbours 6 O at 1.79–2.12 Å
Co ×2 at 0.0000 0.0000 0.0000; neighbours 6 O at 1.84–2.12 Å
Te ×4 at 0.6682 0.0000 0.6619; neighbours 6 O at 1.89–1.92 Å
O ×4 at 0.0000 0.2666 0.0000; neighbours 2 Co at 1.86–2.12 Å, 4 Sr at 2.68–2.75 Å
O ×8 at 0.6691 0.2401 0.6607; neighbours 1 Te at 1.91 Å, 1 Co at 2.07 Å, 4 Sr at 2.74–2.80 Å
O ×4 at 0.5729 0.0000 0.7596; neighbours 1 Te at 1.90 Å, 1 Co at 2.10 Å, 4 Sr at 2.61–3.03 Å
O ×4 at 0.7364 0.5000 0.4419; neighbours 1 Te at 1.92 Å, 1 Co at 2.02 Å, 4 Sr at 2.58–3.12 Å
O ×4 at 0.9062 0.0000 0.1559; neighbours 2 Co at 1.79–2.07 Å, 4 Sr at 2.61–2.82 Å
O ×4 at 0.8954 0.5000 0.6875; neighbours 1 Te at 1.89 Å, 1 Co at 2.08 Å, 4 Sr at 2.53–3.13 Å
O ×4 at 0.5733 0.5000 0.3241; neighbours 2 Co at 1.84–2.00 Å, 4 Sr at 2.64–2.81 Å
O ×4 at 0.7337 0.0000 0.0122; neighbours 1 Te at 1.91 Å, 1 Co at 2.12 Å, 4 Sr at 2.63–2.99 Å
Volume 180.7 Å³ per formula unit, formation energy -3106 kJ/mol
~~~
(end of the data)

Sand Reclamation System Features: After reclamation, sand surface area is rounded, requiring less chemical binder to achieve equal or greater tensile strengths when re-used Ceramic lined chamber and ceramic rollers remove the maximum amount of residual binder with minimal wear and easy maintenance Two step cleaning system used to achieve the maximum amount of binder removal Usable sand is always available and new sand purchases are reduced to an absolute minimum Sand reclaimers can be supplied as part of a complete systems including shake-out, lump reducing, metal separation, sand storage, reclaimed sand pneumatic transporting, dust collection and water cooling tower

 … Read more >

'''
Crystal structures (computed, machine-learned potential, ±0.05 eV/atom)

PtH13C3N3Cl2O
Space group P-1 (No. 2), 46 atoms in the conventional cell
Cell: a = 6.223 Å, b = 6.688 Å, c = 11.443 Å, α = 105.40 °, β = 95.68 °, γ = 98.63 °
H ×2 at 0.4448 0.0487 0.2786
H ×2 at 0.6176 0.2797 0.3155
H ×2 at 0.6926 0.0741 0.3520
H ×2 at 0.8568 0.2129 0.5614
H ×2 at 0.8242 0.4566 0.6181
H ×2 at 0.7401 0.2738 0.6861
H ×2 at 0.3498 0.2415 0.9420
H ×2 at 0.3466 0.4196 0.0878
H ×2 at 0.3083 0.1437 0.0697
H ×2 at 0.7489 0.3037 0.0626
H ×2 at 0.9037 0.1603 0.1395
H ×2 at 0.9925 0.4331 0.1662
H ×2 at 0.0586 0.1798 0.8135
Pt ×2 at 0.4474 0.2503 0.5057
C ×2 at 0.2750 0.2642 0.0256
C ×2 at 0.9129 0.2884 0.0968
C ×2 at 0.9437 0.2040 0.8803
N ×2 at 0.5648 0.1506 0.3439
N ×2 at 0.7524 0.3026 0.6033
N ×2 at 0.0394 0.2492 0.9960
Cl ×2 at 0.3178 0.3655 0.6899
Cl ×2 at 0.1021 0.1923 0.3933
O ×2 at 0.7450 0.1918 0.8478
Volume 224.6 Å³ per formula unit, formation energy -0.406 eV/atom

---

ReH12C2N4S2Cl5O3
Space group P2_1/c (No. 14), 116 atoms in the conventional cell
Cell: a = 13.274 Å, b = 6.946 Å, c = 16.089 Å, β = 100.37 °
Re ×4 at 0.1978 0.2551 0.9773
H ×4 at 0.0779 0.7101 0.8221
H ×4 at 0.1959 0.8310 0.8303
H ×4 at 0.9986 0.5972 0.6895
H ×4 at 0.0713 0.5757 0.6099
H ×4 at 0.5379 0.5984 0.9035
H ×4 at 0.5119 0.8443 0.8872
H ×4 at 0.4296 0.3762 0.8165
H ×4 at 0.3359 0.4673 0.7349
H ×4 at 0.3893 0.1160 0.9478
H ×4 at 0.3587 0.9751 0.0154
H ×4 at 0.0963 0.1595 0.6564
H ×4 at 0.0135 0.0404 0.6001
C ×4 at 0.1426 0.7036 0.7182
C ×4 at 0.4188 0.6656 0.8094
S ×4 at 0.2482 0.7564 0.6681
S ×4 at 0.3513 0.8723 0.7630
N ×4 at 0.1399 0.7506 0.7961
N ×4 at 0.0667 0.6127 0.6700
N ×4 at 0.4949 0.7045 0.8714
N ×4 at 0.3933 0.4911 0.7844
Cl ×4 at 0.2522 0.2346 0.1259
Cl ×4 at 0.1810 0.2366 0.8294
Cl ×4 at 0.1225 0.9449 0.9783
Cl ×4 at 0.3182 0.5002 0.9775
Cl ×4 at 0.5190 0.1619 0.8966
O ×4 at 0.0929 0.3851 0.9812
O ×4 at 0.3308 0.0683 0.9718
O ×4 at 0.0327 0.0915 0.6565
Volume 364.8 Å³ per formula unit, formation energy -0.607 eV/atom

---

ReH22C4N8S4Cl8O3
Space group Cmcm (No. 63), 200 atoms in the conventional cell
Cell: a = 11.244 Å, b = 13.428 Å, c = 16.634 Å
Re ×4 at 0.0000 0.6574 0.2500
H ×16 at 0.1437 0.2668 0.1234
H ×16 at 0.7433 0.8512 0.1713
H ×16 at 0.1036 0.2866 0.9883
H ×16 at 0.6644 0.8865 0.9357
H ×8 at 0.8745 0.9584 0.2500
H ×8 at 0.7449 0.9918 0.2500
H ×8 at 0.0000 0.0839 0.2032
C ×16 at 0.7131 0.8738 0.0533
S ×16 at 0.8138 0.9755 0.0575
N ×16 at 0.7008 0.8259 0.1210
N ×16 at 0.6590 0.8462 0.9869
Cl ×8 at 0.0000 0.7808 0.1495
Cl ×8 at 0.0000 0.5304 0.1509
Cl ×8 at 0.2898 0.1568 0.2500
Cl ×8 at 0.0000 0.1673 0.0825
O ×8 at 0.7934 0.9320 0.2500
O ×4 at 0.0000 0.0404 0.2500
Volume 627.9 Å³ per formula unit, formation energy -0.520 eV/atom

---

ReHCN2SCl3O
Space group Pca2_1 (No. 29), 40 atoms in the conventional cell
Cell: a = 10.888 Å, b = 6.725 Å, c = 10.786 Å
Re ×4 at 0.7850 0.1800 0.3520
H ×4 at 0.7313 0.1650 0.4980
C ×4 at 0.4971 0.3190 0.0635
S ×4 at 0.8789 0.4197 0.5155
N ×4 at 0.3965 0.3188 0.1417
N ×4 at 0.4064 0.1755 0.0638
Cl ×4 at 0.8820 0.9021 0.4243
Cl ×4 at 0.6626 0.9834 0.2349
Cl ×4 at 0.6389 0.4253 0.3449
O ×4 at 0.9036 0.2786 0.2678
Volume 197.4 Å³ per formula unit, formation energy 0.126 eV/atom

---

RhH20C3N9Cl6O
Space group P-1 (No. 2), 80 atoms in the conventional cell
Cell: a = 7.385 Å, b = 8.701 Å, c = 15.569 Å, α = 93.84 °, β = 101.24 °, γ = 113.58 °
H ×2 at 0.7173 0.6807 0.5900
H ×2 at 0.4963 0.7021 0.5905
H ×2 at 0.6975 0.1388 0.5867
'''
-- end --


An innovative, high speed, automated cutting machine ideal for small to medium size aluminum castings. Barinder’s easy-to-learn programming is designed to be intuitive and allows the operator to teach the machine to automatically perform the same operations that would otherwise be performed manually.… Read more >


An innovative, high speed, automated grinder that dramatically reduces finishing time and labor costs. The BARINDER® has easy-to-learn programming, which is designed to be intuitive and allows the operator to teach the machine to automatically perform the same operations that would otherwise be performed manually.… Read more >